____________
## Relaxed crystal structure (computed, from a machine-learned potential, ±0.7 kcal/mol per atom)

### SrCa7Mn6Ti2O20
Space group P1 (No. 1), 144 atoms in the conventional cell
Cell: a = 10.882 Å, b = 11.006 Å, c = 15.256 Å, α = 89.66 °, β = 89.41 °, γ = 89.88 °
Sr: neighbours 8 to 9 O at 2.42–3.21 Å
Ca: neighbours 7 to 10 O at 2.18–3.15 Å
Ti: neighbours 4 to 6 O at 1.75–2.44 Å
Mn: neighbours 3 to 6 O at 1.81–2.45 Å
O: neighbours 0 to 2 Mn at 1.81–2.45 Å, 0 to 4 Ca at 2.18–3.15 Å, 0 to 3 Sr at 2.42–3.21 Å, 0 to 2 Ti at 1.75–2.44 Å
Volume 456.7 Å³ per formula unit, formation energy -2299 kcal/mol

---

## Relaxed crystal structures (±0.03 eV per atom)

Ca3Mn2Ta2O12
Space group P1 (No. 1), 19 atoms in the conventional cell
Cell: a = 5.256 Å, b = 5.414 Å, c = 7.683 Å, α = 90.05 °, β = 90.02 °, γ = 90.34 °
Ca ×1 at 0.9839 0.0285 0.5001; neighbours 10 O at 2.33–2.96 Å
Ca ×1 at 0.4876 0.4512 0.0022; neighbours 10 O at 2.33–3.12 Å
Ca ×1 at 0.0106 0.9678 0.0004; neighbours 12 O at 2.32–3.15 Å
Ta ×1 at 0.9971 0.5005 0.7428; neighbours 6 O at 1.92–2.01 Å
Ta ×1 at 0.9924 0.5001 0.2574; neighbours 6 O at 1.91–2.01 Å
Mn ×1 at 0.5020 0.9950 0.7532; neighbours 6 O at 1.88–2.03 Å
Mn ×1 at 0.4916 0.9927 0.2631; neighbours 6 O at 1.81–2.14 Å
O ×1 at 0.2168 0.2087 0.2134; neighbours 1 Mn at 1.90 Å, 1 Ta at 2.00 Å, 3 Ca at 2.35–2.70 Å
O ×1 at 0.7144 0.2713 0.2814; neighbours 1 Mn at 1.91 Å, 1 Ta at 1.92 Å, 3 Ca at 2.57–3.13 Å
O ×1 at 0.7887 0.7974 0.2761; neighbours 1 Mn at 1.89 Å, 1 Ta at 1.94 Å, 2 Ca at 2.36–2.59 Å
O ×1 at 0.2887 0.7223 0.8001; neighbours 1 Mn at 1.88 Å, 1 Ta at 1.99 Å, 2 Ca at 2.38–2.51 Å
O ×1 at 0.9282 0.5055 0.9997; neighbours 2 Ta at 2.01 Å, 4 Ca at 2.33–2.96 Å
O ×1 at 0.2831 0.7232 0.1997; neighbours 1 Mn at 1.88 Å, 1 Ta at 1.99 Å, 2 Ca at 2.38–2.48 Å
O ×1 at 0.7189 0.2728 0.7155; neighbours 1 Mn at 1.90 Å, 1 Ta at 1.92 Å, 3 Ca at 2.54–3.15 Å
O ×1 at 0.2199 0.2081 0.7861; neighbours 1 Mn at 1.90 Å, 1 Ta at 2.00 Å, 3 Ca at 2.37–2.70 Å
O ×1 at 0.4234 0.9780 0.4943; neighbours 2 Mn at 1.81–2.03 Å, 2 Ca at 2.33–2.96 Å
O ×1 at 0.7947 0.7982 0.7236; neighbours 1 Mn at 1.89 Å, 1 Ta at 1.94 Å, 2 Ca at 2.34–2.58 Å
O ×1 at 0.5736 0.0224 0.9917; neighbours 2 Mn at 1.88–2.14 Å, 4 Ca at 2.32–3.12 Å
O ×1 at 0.0783 0.4901 0.4994; neighbours 2 Ta at 1.91 Å, 2 Ca at 2.54–2.96 Å
Volume 218.6 Å³ per formula unit, formation energy -53.73 eV per formula unit

---

CaTbMn2O6
Space group Pmn2_1 (No. 31), 20 atoms in the conventional cell
Cell: a = 7.479 Å, b = 5.427 Å, c = 5.273 Å
Ca ×2 at 0.5000 0.7008 0.4898; neighbours 10 O at 2.31–3.14 Å
Tb ×2 at 0.5000 0.1920 0.0135; neighbours 10 O at 2.27–3.20 Å
Mn ×4 at 0.2500 0.7465 0.0005; neighbours 6 O at 1.92–1.96 Å
O ×4 at 0.2961 0.4512 0.2002; neighbours 2 Mn at 1.94 Å, 1 Tb at 2.30 Å, 2 Ca at 2.55–2.61 Å
O ×4 at 0.7077 0.9601 0.2913; neighbours 2 Mn at 1.95–1.96 Å, 1 Ca at 2.34 Å, 2 Tb at 2.48–2.61 Å
O ×2 at 0.5000 0.2711 0.5911; neighbours 2 Mn at 1.93 Å, 2 Tb at 2.27–3.08 Å, 2 Ca at 2.39–3.14 Å
O ×2 at 0.5000 0.7750 0.9215; neighbours 2 Mn at 1.92 Å, 2 Ca at 2.31–3.02 Å, 2 Tb at 2.31–3.20 Å
Volume 107.0 Å³ per formula unit, formation energy -28.03 eV per formula unit

-----

Crystal structure (calculated, ±3 kJ/mol per atom)

NaMg3O4
Space group Pm-3m (No. 221), 8 atoms in the conventional cell
Cell: a = 4.282 Å
Na ×1 at 0.5000 0.5000 0.5000; neighbours 6 O at 2.14 Å
Mg ×3 at 0.5000 0.0000 0.0000; neighbours 6 O at 2.14 Å
O ×3 at 0.0000 0.5000 0.5000; neighbours 2 Na at 2.14 Å, 4 Mg at 2.14 Å
____________

Copy the lines further up exactly.

## Relaxed crystal structure (computed, from a machine-learned potential, ±0.7 kcal/mol per atom)

### SrCa7Mn6Ti2O20
Space group P1 (No. 1), 144 atoms in the conventional cell
Cell: a = 10.882 Å, b = 11.006 Å, c = 15.256 Å, α = 89.66 °, β = 89.41 °, γ = 89.88 °
Sr: neighbours 8 to 9 O at 2.42–3.21 Å
Ca: neighbours 7 to 10 O at 2.18–3.15 Å
Ti: neighbours 4 to 6 O at 1.75–2.44 Å
Mn: neighbours 3 to 6 O at 1.81–2.45 Å
O: neighbours 0 to 2 Mn at 1.81–2.45 Å, 0 to 4 Ca at 2.18–3.15 Å, 0 to 3 Sr at 2.42–3.21 Å, 0 to 2 Ti at 1.75–2.44 Å
Volume 456.7 Å³ per formula unit, formation energy -2299 kcal/mol

---

## Relaxed crystal structures (±0.03 eV per atom)

Ca3Mn2Ta2O12
Space group P1 (No. 1), 19 atoms in the conventional cell
Cell: a = 5.256 Å, b = 5.414 Å, c = 7.683 Å, α = 90.05 °, β = 90.02 °, γ = 90.34 °
Ca ×1 at 0.9839 0.0285 0.5001; neighbours 10 O at 2.33–2.96 Å
Ca ×1 at 0.4876 0.4512 0.0022; neighbours 10 O at 2.33–3.12 Å
Ca ×1 at 0.0106 0.9678 0.0004; neighbours 12 O at 2.32–3.15 Å
Ta ×1 at 0.9971 0.5005 0.7428; neighbours 6 O at 1.92–2.01 Å
Ta ×1 at 0.9924 0.5001 0.2574; neighbours 6 O at 1.91–2.01 Å
Mn ×1 at 0.5020 0.9950 0.7532; neighbours 6 O at 1.88–2.03 Å
Mn ×1 at 0.4916 0.9927 0.2631; neighbours 6 O at 1.81–2.14 Å
O ×1 at 0.2168 0.2087 0.2134; neighbours 1 Mn at 1.90 Å, 1 Ta at 2.00 Å, 3 Ca at 2.35–2.70 Å
O ×1 at 0.7144 0.2713 0.2814; neighbours 1 Mn at 1.91 Å, 1 Ta at 1.92 Å, 3 Ca at 2.57–3.13 Å
O ×1 at 0.7887 0.7974 0.2761; neighbours 1 Mn at 1.89 Å, 1 Ta at 1.94 Å, 2 Ca at 2.36–2.59 Å
O ×1 at 0.2887 0.7223 0.8001; neighbours 1 Mn at 1.88 Å, 1 Ta at 1.99 Å, 2 Ca at 2.38–2.51 Å
O ×1 at 0.9282 0.5055 0.9997; neighbours 2 Ta at 2.01 Å, 4 Ca at 2.33–2.96 Å
O ×1 at 0.2831 0.7232 0.1997; neighbours 1 Mn at 1.88 Å, 1 Ta at 1.99 Å, 2 Ca at 2.38–2.48 Å
O ×1 at 0.7189 0.2728 0.7155; neighbours 1 Mn at 1.90 Å, 1 Ta at 1.92 Å, 3 Ca at 2.54–3.15 Å
O ×1 at 0.2199 0.2081 0.7861; neighbours 1 Mn at 1.90 Å, 1 Ta at 2.00 Å, 3 Ca at 2.37–2.70 Å
O ×1 at 0.4234 0.9780 0.4943; neighbours 2 Mn at 1.81–2.03 Å, 2 Ca at 2.33–2.96 Å
O ×1 at 0.7947 0.7982 0.7236; neighbours 1 Mn at 1.89 Å, 1 Ta at 1.94 Å, 2 Ca at 2.34–2.58 Å
O ×1 at 0.5736 0.0224 0.9917; neighbours 2 Mn at 1.88–2.14 Å, 4 Ca at 2.32–3.12 Å
O ×1 at 0.0783 0.4901 0.4994; neighbours 2 Ta at 1.91 Å, 2 Ca at 2.54–2.96 Å
Volume 218.6 Å³ per formula unit, formation energy -53.73 eV per formula unit

---

CaTbMn2O6
Space group Pmn2_1 (No. 31), 20 atoms in the conventional cell
Cell: a = 7.479 Å, b = 5.427 Å, c = 5.273 Å
Ca ×2 at 0.5000 0.7008 0.4898; neighbours 10 O at 2.31–3.14 Å
Tb ×2 at 0.5000 0.1920 0.0135; neighbours 10 O at 2.27–3.20 Å
Mn ×4 at 0.2500 0.7465 0.0005; neighbours 6 O at 1.92–1.96 Å
O ×4 at 0.2961 0.4512 0.2002; neighbours 2 Mn at 1.94 Å, 1 Tb at 2.30 Å, 2 Ca at 2.55–2.61 Å
O ×4 at 0.7077 0.9601 0.2913; neighbours 2 Mn at 1.95–1.96 Å, 1 Ca at 2.34 Å, 2 Tb at 2.48–2.61 Å
O ×2 at 0.5000 0.2711 0.5911; neighbours 2 Mn at 1.93 Å, 2 Tb at 2.27–3.08 Å, 2 Ca at 2.39–3.14 Å
O ×2 at 0.5000 0.7750 0.9215; neighbours 2 Mn at 1.92 Å, 2 Ca at 2.31–3.02 Å, 2 Tb at 2.31–3.20 Å
Volume 107.0 Å³ per formula unit, formation energy -28.03 eV per formula unit

-----

Crystal structure (calculated, ±3 kJ/mol per atom)

NaMg3O4
Space group Pm-3m (No. 221), 8 atoms in the conventional cell
Cell: a = 4.282 Å
Na ×1 at 0.5000 0.5000 0.5000; neighbours 6 O at 2.14 Å
Mg ×3 at 0.5000 0.0000 0.0000; neighbours 6 O at 2.14 Å
O ×3 at 0.0000 0.5000 0.5000; neighbours 2 Na at 2.14 Å, 4 Mg at 2.14 Å